Just Thrive Probiotic Discount
Use code Maria15 for 15% of your order!!
Many of you know that I suffered from terrible IBS (Irritable Bowel Syndrome) when I was a teenager. My doctor sadly recommended that I take Citrucel daily and I did! It was filled with fake fiber, orange food dye and sugar! I wish my doctor would have prescribed a quality probiotic like Just Thrive!
I LOVE Just Thrive and we all take it daily! My boys are from Ethiopia and you would assume, not being exposed to American illnesses and viruses, they should have been sick often but they were and are never sick! Their good gut bacteria helps keep them healthy! Probiotics are so important for gut health and so much more. Most of our immune system starts in the gut. I love that JustThrive probiotics don’t have to be refrigerated! Plus being non-GMO, dairy free, gluten free and more I know there isn’t any hidden junk in it that I don’t want in my body.
Probiotics are so helpful for moods too! Our moods come from a healthy gut!
A high-quality probiotic helps balance your bowel flora, which naturally can help eliminate Helicobacter (also known as H. pylori, an overgrowth of bad gut bacteria). A healthy gut contains good bacteria in the digestive tract that helps digest food and combat harmful invaders. These healthy bacteria release compounds that we can then absorb and make use of vitamins and minerals. You aren’t what you eat, you are what you ABSORB!
Acid reflux can often be caused by H. pylori, a pathogenic organism; it’s the only bacterial organism in the stomach that is never killed by hydrochloric acid. Probiotics can attack H. pylori and other harmful organisms.
A healthy gut contains good bacteria in the digestive tract, which helps digest food and combat harmful invaders. These healthy bacteria release compounds—such as vitamins D and K2— that we can then absorb and make use of. Taking antibiotics for the treatment of acne also kills good gut bacteria, which can cause Candida overgrowth and increase skin outbreaks.
Supplement with a high-quality probiotic like Just Thrive and take it in the morning before you eat. For most people, one capsule a day is an appropriate amount. Sadly Craig took very powerful antibiotics for a year to help kill Lyme Disease so he needed more probiotics during that time to restore his good gut bacteria. If you also had to take antibiotics or have a recovering immune system, take two or three capsules a day until your gut health is restored and make sure to not take at the same time as you consume the antibiotic, then drop to one capsule per day.
One of the main reasons I love Just Thrive is because I do not have to refrigerate it. I once thought I needed a refrigerated brand but Just Thrive doesn’t need to be refrigerated and it works better than past brands I purchased! I keep a bottle in my suitcase since I travel every weekend and I no longer worry about needed a refrigerator in my hotel room to keep it cold.
I also order Just Thrive’s K2 Supplement and we all take it daily! I love that is has a quality chelated magnesium in it too!
Use code: Maria15 for 15% OFF your order!
Click HERE to check out their probiotics!
Just Thrive is SO generous they are giving away 90 day supply for 3 winners!!!!
1. ONE ENTRY for joining my Keto private facebook group called KETO.
2. ONE ENTRY for following me on Instagram @mariaemmerich and @justthrive
3. ONE ENTRY for commenting below on how the keto lifestyle has helped you or a loved one!
4. ONE ENTRY for sharing my giveaway on Facebook or Instagram and tagging me!
Good Luck! Winner will be chosen November 14th!
Love this! I would really like to try Thrive supplements! Keto healed my fatty liver, my gerd issue, took away my anxiety, makes my skin look amazing, I feel great all the time now & sleep wonderfully!!
Maria, your supplements and supplement recommendations have truly helped me. Thank you for everything you do.
Maria- thank you for all you do for my health! Keto keeps my weight, mood and blood sugar stable. I’m currently taking the probiotic recommended in your gastro supplement package. Do you recommend JUST THRIVE instead?
Hi Maria, Do you know if both of these items are Veggie Based as I am allergic to shellfish
I love a great probiotic recommendation!
Keto has not only helped me lost inches and pounds, but it has also helped relieve the constant body ache I had and psoriasis that affected my body for over 40 years. It is all gone – not a trace! Also my A1C has gone from 6.7 to 5.8. This process has taken over a year and a half but it is well worth it. I have not tried Thrive supplements but will definitely look into them.
It has helped my joint pain
Keto has killed my sugar dragon!
The probiotic I currently use comes on a blister card, so it doesn’t need to be refrigerated. I have always heard that once the capsule hits the air, or as soon as the container gets opened, it will need to be refrigerated. Can you tell me what is different about Thrive?
Also, do you recommend a prebiotic in conjunction?
Cici – Just Thrive uses four strains of spore-based probiotics that are specifically designed by nature to survive digestion so they can colonize the gut microbiome. Until they reach their destination, spore probiotics exist in a sort of hibernation where they’re completely shielded from the environment around them (no refrigeration needed). Once they arrive in the gut microbiome, spore probiotics spring to life and claim their space along the lining of the large intestine. They kill off bad bacteria and create a friendly environment for other beneficial bacteria.
The strains used in Just Thrive actually have the unique ability to read the microbial environment. In fact, these strains have the ability to:
Survive the harsh conditions of the stomach 100%
Identify pathogenic organisms (and once they do this, they produce natural antibiotics to help kill off the bad bacteria…)
Competitively exclude the overgrowth of opportunistic organisms
Create compounds and nutrients to feed the good bacteria in the gut
Since adopting a keto lifestyle full time, year round, 5 years ago, I have been able to get control of my Type 1 Diabetes and normalize my blood sugar levels, along with attaining an A1C in the mid 4’s. It also helped me get back into competing in my sport of beach volleyball at a semi professional level and finish in the top 3 in over 18 tournaments I’ve entered since my diagnosis 5 years ago. It has been an amazing journey and a ketogenic way has definitely been key.
I would love to try Just Thrive. I’ve had a problem in the past where I’ve forgotten to place my probiotics back into the refrigerator & I’m not sure if they are still good but they are too expensive to throw away. I cross my fingers & hope for the best. Just Thrive would be so much easier since it doesn’t require refrigeration.
Probiotics really do help with the keto lifestyle, and theywork wonders to keep us healthy.
The probiotics we are currently taking have to be refrigerated, so it would be awesome to try the Thrive brand as it would be the perfect option when traveling.
No more blood sugar swings
Eating Keto has me eating healthier food, less processed foods. I hope to win Thrive’s Probiotics. Could use it with my health issues!
Keto = No more HANGRY! And losing fat that I’d never thought I’d lose. And improving my cholesterol numbers (though they really weren’t that bad after all…). And running an entire 5K without walking AT ALL (huge for me!). And it’s helped my parents, too! My dad has lost weight and isn’t as forgetful and mom’s lost weight and reduced her hunger, too!
I have so much more energy and my mind is more clear when I eat nutrient-dense whole foods and plenty of healthy fats. I would love the opportunity to try Just Thrive!
I love eating Keto and have noticed so many changes. I’m a slow-loser, so I am trying not to get discouraged, but to be encouraged that I have less pain (from inflammation) and just feel better overall (no heartburn/indigestion, etc.).
Keto has helped control my IBS and finally manage my weight and energy! Hubby has been slower to adopt the lifestyle but was forced to further cut the carbs this summer when A1C came back in the 400s (!). His memory has improved, and he’s at his lowest weight in years.
I would love to try the Thrive Probiotics. I love everything you recommend and fell I can trust your opinion.
Going keto over 3 years ago has helped me loose over 50 pounds and bring me to probably the healthiest state I have ever been in. I am looking for new supplements so this would be great to try!
I have heard good things about Thrive probiotics. I have read about many suggestions on quality probiotic brands and have tried most of them, except Thrive. My question, if you would be so kind to answer or point me in the right direction is – which probiotic is best for what conditions? Is there a guideline? Or do you just pick a recommended brand from someone you trust and hope for the best? The good brands of probiotic are very expensive and it would seem more cost effective if I explored a brand that matches my symptoms or needs.
The reason I ask this is that I recently tried a very “recommended probiotic” and then had my gut microbiome tested and only one strain of the probiotic (out of 4) showed up in the evaluation of my gut. I was shocked. Maybe it was not the right one for me. So it started me thinking what one is right for me?
Keto life style has helped me to lose weight, cut down on my medication and relieved much of the pain that I previously had. I am a work in progress!
Thanks again for a very helpful give away.
Keto is healing my body.. it’s a journey and there is jumps and hurdles but with help like you Maria. I’m getting through them. In 2 short months I’ve released 47 lbs forever. I would love to try the Just Thrive products. Thank you and Craig for all you do.
I’d love to give these a try!
Keto has drastically helped reduce pain and inflammation and also sugar cravings.
Eating Kept has helped my Whole Family eat healthier!!!! My 2 boys ask “this is Healthy, Mom”?!!
Love probiotics! In fact, if I go a couple days without taking any my gut is not happy!
I love the keto way of life. I’m more active at 57 than I was at 40!
I have more energy.

Write out the line further down that has "C11H11F3O".

'''
# Isomers (calculated, isolated molecules, 298.15 K, ±0.2 kcal/mol)

## C7H9F3N2

isomer: enthalpy above the lowest of these (kcal/mol)
- C[C@@H]1[C@H](C#N)NC[C@H]1C(F)(F)F: 0.0
- C[C@H]1[C@H](C#N)NC[C@@H]1C(F)(F)F: 0.6
- C[C@@H]1[C@@H](C#N)NC[C@@H]1C(F)(F)F: 2.6
- C[C@@H]1[C@H](C#N)NC[C@@H]1C(F)(F)F: 2.9

## C10H16F4NO2PS

- CC(=O)[C@@H]1N[C@@H](F)S[C@](C)(P(C)C)[C@@H]1OC(F)(F)F: 0.0
- CC(=O)[C@@H]1N[C@H](F)S[C@@](C)(P(C)C)[C@H]1OC(F)(F)F: 0.7
- CC(=O)[C@@H]1N[C@@H](F)S[C@@](C)(P(C)C)[C@H]1OC(F)(F)F: 1.5
- CC(=O)[C@@H]1N[C@H](F)S[C@](C)(P(C)C)[C@@H]1OC(F)(F)F: 3.7

## C9H17NS

- C1CS[C@@H]2CCCNC[C@@H]2C1: 0.0
- C1CS[C@@H]2CCCNC[C@H]2C1: 0.5

## C14H30N4O2S

- CNC[C@@H](C)[C@@H]1CO[C@H]2SCN[C@H](NN)[C@@H]2C[C@H](OC)C1: 0.0
- CNC[C@@H](C)[C@@H]1CO[C@H]2SCN[C@H](NN)[C@H]2C[C@@H](OC)C1: 1.0
- CNC[C@@H](C)[C@@H]1CO[C@H]2SCN[C@H](NN)[C@@H]2C[C@@H](OC)C1: 1.3
- CNC[C@@H](C)[C@@H]1CO[C@@H]2SCN[C@@H](NN)[C@H]2C[C@H](OC)C1: 2.6

## C11H11F3N2O2

- O=Cc1cnncc1C[C@@H]1CC[C@H]1OC(F)(F)F: 0.0
- O=Cc1cnncc1C[C@@H]1CC[C@@H]1OC(F)(F)F: 1.9

## C10H17NOSi

- C[Si](C)(C)[C@@H]1CC[C@@H](CC#N)C1=O: 0.0
- C[Si](C)(C)[C@@H]1CC[C@H](CC#N)C1=O: 1.6

## C11H12O2S

- Cc1ccc(/C=C/C(=O)OCS)cc1: 0.0
- Cc1ccc(/C=C\C(=O)OCS)cc1: 5.3

## C11H11F3O

- Cc1ccc(/C=C/OCC(F)(F)F)cc1: 0.0
- Cc1ccc(/C=C\OCC(F)(F)F)cc1: 0.4

-----

**Conformers (computed, isolated molecules, atoms numbered as in the SMILES, hydrogens last, ±0.1 kcal/mol)**

**CC(C)CCCCCl**

| conformer | shape | ΔE (kcal/mol) |
| --- | --- | --- |
| 1 | C1-C2-C4-C5 175°; C2-C4-C5-C6 -175°; C4-C5-C6-C7 -178°; C5-C6-C7-Cl8 -65° | 0.00 |
| 2 | C1-C2-C4-C5 -62°; C2-C4-C5-C6 -170°; C4-C5-C6-C7 -60°; C5-C6-C7-Cl8 -61° | 0.09 |
| 3 | C1-C2-C4-C5 -63°; C2-C4-C5-C6 -175°; C4-C5-C6-C7 -180°; C5-C6-C7-Cl8 180° | 0.12 |
| 4 | C1-C2-C4-C5 58°; C2-C4-C5-C6 60°; C4-C5-C6-C7 177°; C5-C6-C7-Cl8 -66° | 0.36 |
| 5 | C1-C2-C4-C5 -62°; C2-C4-C5-C6 -170°; C4-C5-C6-C7 -65°; C5-C6-C7-Cl8 -176° | 0.65 |

**CSN1CC[C@H](Br)CC1=O**

| conformer | shape | ΔE (kcal/mol) |
| --- | --- | --- |
| 1 | C1-S2-N3-C4 96° | 0.00 |
| 2 | C1-S2-N3-C4 -96° | 0.58 |
| 3 | C1-S2-N3-C4 -114° | 0.95 |
| 4 | C1-S2-N3-C4 104° | 3.41 |
| 5 | C1-S2-N3-C4 -99° | 3.45 |

**CC(C)[C@H](N)[N@]1[C@H]2[C@H](F)CCC[C@]21C**

| conformer | shape | ΔE (kcal/mol) |
| --- | --- | --- |
| 1 | C1-C2-C4-N5 -68°; C2-C4-N5-H23 -71°; C2-C4-N6-C7 -84° | 0.00 |
| 2 | C1-C2-C4-N5 63°; C2-C4-N5-H23 173°; C2-C4-N6-C7 -92° | 0.72 |
| 3 | C1-C2-C4-N5 56°; C2-C4-N5-H23 -61°; C2-C4-N6-C7 -84° | 0.95 |
| 4 | C1-C2-C4-N5 -62°; C2-C4-N5-H23 177°; C2-C4-N6-C7 -96° | 1.12 |
| 5 | C1-C2-C4-N5 -59°; C2-C4-N5-H23 -59°; C2-C4-N6-C7 -95° | 2.22 |

**CC(C)[C@H](N)[N@]1[C@H]2[C@@H](F)CCC[C@]21C**

| conformer | shape | ΔE (kcal/mol) |
| --- | --- | --- |
| 1 | C1-C2-C4-N5 -67°; C2-C4-N5-H23 -70°; C2-C4-N6-C7 -84° | 0.00 |
| 2 | C1-C2-C4-N5 -68°; C2-C4-N5-H23 58°; C2-C4-N6-C7 -84° | 0.68 |
| 3 | C1-C2-C4-N5 69°; C2-C4-N5-H23 -66°; C2-C4-N6-C7 -89° | 1.57 |
| 4 | C1-C2-C4-N5 -63°; C2-C4-N5-H23 67°; C2-C4-N6-C7 -84° | 2.73 |

**O=C(O)CCCCCS**

| conformer | shape | ΔE (kcal/mol) |
| --- | --- | --- |
| 1 | O1-C2-O3-H10 0°; O1-C2-C4-C5 1°; C2-C4-C5-C6 -180°; C4-C5-C6-C7 180°; C5-C6-C7-C8 180° | 0.00 |
| 2 | O1-C2-O3-H10 1°; O1-C2-C4-C5 14°; C2-C4-C5-C6 68°; C4-C5-C6-C7 64°; C5-C6-C7-C8 174° | 0.31 |
| 3 | O1-C2-O3-H10 0°; O1-C2-C4-C5 -109°; C2-C4-C5-C6 54°; C4-C5-C6-C7 58°; C5-C6-C7-C8 175° | 0.47 |
| 4 | O1-C2-O3-H10 -1°; O1-C2-C4-C5 -19°; C2-C4-C5-C6 -66°; C4-C5-C6-C7 -58°; C5-C6-C7-C8 -55° | 0.62 |
'''

## C11H11F3O